IELTS Speaking: Improve your fluency with the LASAGNA METHOD



Welcome to

I'm Adam.

In today's video I'm going to talk about IELTS speaking.

So, as normal, I'll speak a little bit faster.

For those of you taking the test, you get a little bit of listening practice as well.

Even if you're not taking the test, this is also very useful for you if you want to practice

your speaking skills in English.


So, we're going to talk about IELTS speaking generally.


I'm not going to talk about any of the three parts in specific.

I want to talk about fluency in specific.

Fluency is one of the categories that you will be graded on.

The interviewer is listening for your fluency skills when deciding to give you the band

out of nine.


Now, first of all, what does it mean...?

What does "fluency" mean?


Fluency has a few things to consider within it.

First, how quick you respond; a fast response.

So when the question is asked to you, when the interviewer asks you a question in part

one or part three, they're looking to find out...

They're paying attention to how quickly you answer back.

If you receive the question and you need to think about the question, try to translate

the question in your mind, then you need to try to build up an answer before you start

speaking - the more time you take to do this, the less fluent you are in English.


The graders want to make sure you understood the question quickly, you're ready to start

speaking quickly; that's part of fluency.

Another thing: Connected sentences.

They want to make sure that your sentences flow from one to the next; you're not just

throwing out ideas.

"I like it.

It's good.

I did it five times."

Like, all of these sentences individually are not part of fluency.

That means you're just throwing out ideas, but fluency is also how...

The flow.

The flow of your speech.

And, again, especially in parts one and three when they're asking a question, but also in

parts two where you need to construct the answer completely.

They're listening for your thinking sounds, so: "Um...

Well, uh...


If I...



" All of these thinking sounds means you're having trouble with the language, means: Your

fluency is not very high, your score is going down.


Try to minimize or even completely eliminate thinking sounds from your speech; they don't

help you.

Now, if you need some time to think about what to say, you could say: "Well, when I

think about this situation, what I usually think about is..." and then get into your


You say: "Well, um...

Well, usually it's like this..."

Well, that doesn't work.

That's not fluency.

That means you're having problems with the language.


So cut out the thinking sounds: "Ah, erm, er", etc.

Now, extend - this is probably the most important part of fluency.

Do not give one-word answers to any question.

-"Do you like swimming?"



Why do you like swimming?"

-"It's wet."

That doesn't work.

That's not an answer, even, right?

They want full sentences, they want a few sentences, and they want to have a few ideas

all strung together coherently and with nice flow.

Now, with all these things in mind, what do most students have the most problems with

when it comes to the actual speaking test of the IELTS?

The most common problem is what to talk about; they just don't have ideas.


So here is my major tip, my major piece of advice to you when it comes to preparing for

the speaking section of the IELTS test: Create an idea bank.


This is what I call this exercise.


Essentially, what this means is: Do your thinking before the test.

Don't be in the test room, don't be sitting in front of the interviewer and trying to

think about all these ideas that they're asking you about, because sometimes they're going

to ask you about things that you have...

(a table of results from elsewhere)
~~~
Reaction thermochemistry (computed, gas phase, 298.15 K, ±3 kJ/mol)

reaction: type; reaction enthalpy (kJ/mol); ΔG (kJ/mol)
- O=[N+]([O-])C1CCCc2c(ccc3ccnnc23)C1 + O[N+](=O)[O-] (nitric acid) = O=[N+]([O-])c1cnnc2c3c(ccc12)CC([N+](=O)[O-])CCC3 + O (water): nitration of the aromatic ring with nitric acid; -98; -92
- O=[N+]([O-])C1CCCc2c(ccc3ccnnc23)C1 + ClCl (chlorine) = O=[N+]([O-])C1CCCc2c(ccc3c(Cl)cnnc23)C1 + Cl (hydrogen chloride): chlorination of the aromatic ring; -120; -118
- O=[N+]([O-])C1CCCc2c(ccc3ccnnc23)C1 + ClCl (chlorine) = O=[N+]([O-])C1Cc2ccc3ccnnc3c2CC(Cl)C1 + Cl (hydrogen chloride): chlorination of a saturated carbon; -126; -123
- O=[N+]([O-])C1CCCc2c(ccc3ccnnc23)C1 + O[N+](=O)[O-] (nitric acid) = O=[N+]([O-])c1cc2ccc3c(c2nn1)CCCC([N+](=O)[O-])C3 + O (water): nitration of the aromatic ring with nitric acid; -108; -100
- COC(=O)CN=CCOC(C)=O + O (water) = CC(=O)OCC=NCC(=O)O + CO (methanol): hydrolysis of the C(=O)-O bond; 16; 13
- COC(=O)CN=CCOC(C)=O + ClCl (chlorine) = COC(=O)CN=CC(Cl)OC(C)=O + Cl (hydrogen chloride): chlorination of a saturated carbon; -120; -116
- COC(=O)CN=CCOC(C)=O + C (methane) = CN=CCOC(C)=O + COC(C)=O (methyl acetate): exchange of groups with methane; 2; -11
- COC(=O)CN=CCOC(C)=O + O (water) = CC(=O)O (acetic acid) + COC(=O)CN=CCO: hydrolysis of the C(=O)-O bond; 1; -4
- CS(=O)(=O)c1cnccc1C1CC1 + ClCl (chlorine) = CS(=O)(=O)c1cnccc1C1(Cl)CC1 + Cl (hydrogen chloride): chlorination of a saturated carbon; -108; -104
- CS(=O)(=O)c1cnccc1C1CC1 + [H][H] (hydrogen) = CC(C)c1ccncc1S(C)(=O)=O: opening of the three-membered ring with hydrogen; -151; -118
- CS(=O)(=O)c1cnccc1C1CC1 + [H][H] (hydrogen) = CCCc1ccncc1S(C)(=O)=O: opening of the three-membered ring with hydrogen; -151; -120
- CS(=O)(=O)c1cnccc1C1CC1 + ClCl (chlorine) = CS(=O)(=O)c1cnc(Cl)cc1C1CC1 + Cl (hydrogen chloride): chlorination of the aromatic ring; -128; -126
- CNc1ccc(C(C)(C)C[N+](=O)[O-])cc1N + C (methane) = CNc1ccc(C(C)(C)C)cc1N + C[N+](=O)[O-] (nitromethane): exchange of groups with methane; 20; 7
- CNc1ccc(C(C)(C)C[N+](=O)[O-])cc1N + ClCl (chlorine) = CNc1c(N)cc(C(C)(C)C[N+](=O)[O-])cc1Cl + Cl (hydrogen chloride): chlorination of the aromatic ring; -120; -117
- CNc1ccc(C(C)(C)C[N+](=O)[O-])cc1N + 3 [H][H] (hydrogen) = CNc1ccc(C(C)(C)CN)cc1N + 2 O (water): reduction of the nitro group with hydrogen; -433; -420
- CNc1ccc(C(C)(C)C[N+](=O)[O-])cc1N + O[N+](=O)[O-] (nitric acid) = CNc1ccc(C(C)(C)C[N+](=O)[O-])c([N+](=O)[O-])c1N + O (water): nitration of the aromatic ring with nitric acid; -101; -93
~~~
-- end --

You just don't think about; you don't really care about.

If they ask you about music and you're just not a music fan, you don't...

You don't listen to music, you don't have an iPod; you listen to the music when you're

with your friends, but generally you don't really know much, you don't know who the famous

bands are, who the famous singers are - you don't care about music.

How are you going to answer questions about music?

Now, keep in mind: You don't really have a choice in terms of what they're going to ask

you about.

If they ask you about music, you have to speak about music.


So, make sure that you have some ideas about music before test day.

Here's what you can do.

I want you to make a list.

Grab a note...

Take a notebook and make a...

Start making a list.

I want you to write favourites.

Favourite anything.

Favourite food, favourite restaurant, favourite book, movie, band, music.


Make a whole bunch of these lists.

And then make another list.


Think about people; friend, relative, famous person.


Or a hero, or somebody...

A bad person.

Make a list of people.

And then think: Hobby, activity, game, sport.

I can make a whole huge list here; I'm not going to do that now.

You can use your imagination.

Think of all the different topics they can ask you about.

Then once you find out...

Once you have your list, start thinking about ideas.

Food: What's your favourite food?

Now, you have to think about favourite food to eat; favourite food to prepare; and then

favourite food in terms of, like, ethnicity.



Like, do you like Chinese food?

Do you like Italian food?

Do you like Greek food?


Think about all the different types of food.

Now, when you think about food...

When you come to the test and they ask you any question about food, you're going to think

and you're going to talk about this particular dish that you've already thought about at


So, let's take a lasagna.

Your favourite food to eat is lasagna.


Guess what?

Your favourite food to prepare: Also lasagna.

Your favourite ethnicity of food: Italian.


Don't think about all kinds of different foods.

One food.

Any question that comes up about food, you're going to talk about lasagna.


Because why start confusing yourself by thinking about different types of food?

Have one ready to go for any question about food.

Now, if the question is about restaurant: -"What is your favourite restaurant?"

-"Oh, my favourite restaurant is Italian.

They make a...

I love the one near my house; makes the best lasagna.

The reason I like lasagna is..."

Again, food, restaurant: Lasagna.

It doesn't matter what the question is up, bring it back to lasagna because you already

thought about the ideas.

Now, once you have your topic, once you have your specific example of the topic, make sure

you make yourself a vocabulary list; a bit higher-end words so you're not stuck using

simple words.

Think: "culinary".

"I'm a culinary adventurist; I like to try all kinds of different foods.

My favourite, of course, is lasagna, because I love Italian cuisine.

Now, I've had some gourmet lasagnas, but my lasagna, I think, is the best.

The ingredients I use are...

I like to prepare it..."

Again: "I like to sautthe onions just so, so I can put them on the top layer of

my lasagna."

And, again, it's all about lasagna because your question is about food.

So when you come to the test and your interviewer asks you about: -"What's your favourite food

to eat that you don't eat very often?"

-"Oh, I don't eat very often...


Well, I don't eat curry very often.

Or I don't..."



You eat lasagna every day, you eat lasagna once a year - it doesn't matter.

Talk about lasagna because you already have the ideas.

So, again, remember: The whole point is not to think.

You want to answer fast.

You want to have connected sentences, which means you have to have information.

You don't want thinking sounds, but you don't need to think; you already thought about this

at home.

And you want to extend your answer; you want to speak more, so...

Another thing about the extension, remember: The more you speak, the less the interviewer


If you speak...

If you give long, good answers, they will have less time to ask you more questions.


So speak at length.

Don't go off topic, but make sure you have full answers.


Now, same thing for book and movie.

Why would you think about one book and one movie?

Think about a book that's been made into a movie.

Any question about book, you're going to talk about this one book you thought about at home.

Any questions about movies, you're going to think about this one movie that's also the

same as the book that you thought about at home.

So, for example: Shawshank Redemption, I think everybody has heard of this movie at least;

it's a great movie.

It's also a book.

It was written by Stephen King.

Read the book at home, make sure you know the story; be able to talk about it.

But any question about books: Shawshank Redemption; any question about movies: Shawshank Redemption.

You've killed two birds with one stone, essentially.

Band, music, all of these things.

As much as you can...


A friend or a relative.

Who says that your best friend can't be your cousin?


Why not?

One person for two topics.

And do as much of this as you can for all kinds of different topics, so you think less,

speak more.

Now, very, very important and I know this is very hard for a lot of students, and I've

had experience with this with a lot of students: Do not be afraid to say: "I don't know."

It's okay not to know.

This is not a test of your knowledge of music; this is a test of your knowledge of English.

If somebody asks you a question about a topic that you just don't know anything about, say:

"To be honest with you, I don't really..."

Like, okay: -"What's your favourite...?

Who's your favourite musician?"

-"Well, to tell the truth, I don't really listen to music very much so I don't really

have a favourite musician, but I like to listen to, you know, whoever's popular on the radio

these days."

Say you don't know, but make sure that the interviewer understands that you understood

the question.


Show them you understood the question, you just don't really know about this topic so

you don't have much to say.

It's not an English problem; it's a topic problem.

Some interviewers will adjust their questions to make it easier for you to actually speak;

some won't, in which case, again, just say: "Well, you know, I don't really think about

this stuff very much, but if I had to imagine, I would say this, that, or the other."

The key is: Speak.

Don't panic, don't overthink it.


Have all your ideas ready.

Now, another thing you can do: Once you have all of these things ready-you have your general

topic, you have your specific examples and your specific situations about this topic,

you have your vocabulary-practice part two of the speaking.

Create a one-and-a-half-minute speech...

Create one-and-a-half-minute speeches for each topic.

Just practice saying it for a minute and a half.

A) You'll work on your timing, because you're supposed to speak for one to two minutes.

If you speak for one minute, they will make you speak more or they will ask you more questions.

Practice speaking for about one and a half minutes.

Maybe they'll ask you one more question; maybe they won't.

Plus, when you come to the actual test, it's just like you practiced.

You've already practiced it, and you have all these ideas.

Practice making, like, very organized, structured answers, so again, you get your connected

ideas and you get your extensions, and you eliminate your thinking sounds, and you get

a high fluency score.


That is the key to the speaking section.

Now, there are also other videos here on engVid by Emma, and I think Benjamin has a very good

video as well about the speaking section - go watch those.

But, again: Speak, don't think, get your fluency score.

Don't forget to work on the pronunciation of these words before the test day, that way

you're relaxed, you don't panic, you get a good score, you pass your test, you go on

with your life and not think about it again.


If you have any questions about any of this, please go to in the forum section

there; you can ask me questions and I'll be happy to help you out.

There's also going to be a quiz just to review all this information.

If you like the video, please give me a like, and don't forget to subscribe to my YouTube

channel, and come back for more great tips on how to pass the IELTS test.

See you again.